


icon期刊   icon研討會   icon專書

book 期刊

  1. Assessing the Contribution of Semiconductors to the Sustainable Development Goals (SDGs) from 2017 to 2022. Heliyon, 9(11). (2023, Nov.)
  2. 永續發展目標(SDGs)在高等教育上的應用—跨領域共學群之成效評估台灣教育,743,65-83。(2023, Oct.)
  3. 2023 AIR Forum暨UCOP-IRAP參訪心得臺灣校務研究專業協會通訊(TAIR Newsletter),24。(2023, Sep.)
  4. 南部校園巡迴講座報導—校務研究新紀元-深耕實踐臺灣校務研究專業協會通訊(TAIR Newsletter),20。(2022, Sep.)
  5. 我國大專校院碩士班學生休學原因探析教育行政與評鑑學刊,30,107-130。(2021, Dec.)
  6. 臺灣校務研究辦公室運作現況調查問卷分析評鑑雙月刊,93,42-44。(2021, Sep.)
  7. 以校務研究探究大學校院碩士班休學原因評鑑雙月刊,92,41-44。(2021, Jul.)
  8. 運用事件歷史分析法探討大學教師留任率教育研究月刊,326,94-114。(2021,Jun.)
  9. 工作坊報導—大學鏈結聯合國永續發展目標經驗分享:以成功大學為例臺灣校務研究專業協會通訊(TAIR Newsletter),17。(2021, Jun.)
  10. 以跨平臺資料庫整合探究國內高等教育機構國際化現況: 支持校務研究為導向測驗學刊,68(1),25-51。(2021, Mar.)
  11. 【校務研究啟益點:以數據驅動校務策略規劃】校園巡迴講座報導—以資料為本的政策效估專題演講臺灣校務研究專業協會通訊(TAIR Newsletter),16。(2021, Mar.)
  12. 透過校務研究分析提升國際競爭優勢評鑑雙月刊,90,40-43。 (2021, Mar.)
  13. Creating a better future: Implications from futures imagination education in Taiwan. Policy Futures in Education, 19(7), 844-858. (2021, Jan.)(SCOPUS, ESCI)
  14. Making graduation matter: Initial evidence and implications for policy and research. Studies in Higher Education. (2020)(SSCI, Q1)
  15. 與奧地利、美國大學進行國際校務研究交流臺灣校務研究專業協會通訊(TAIR Newsletter),15。(2020, Dec.)
  16. 是良藥還是病徵?以校務研究的角度探究世界大學排名臺灣校務研究專業協會通訊(TAIR Newsletter),14。(2020, Sep.)
  17. 校務研究與數據分析評鑑雙月刊,85,39-43。(2020, May.)
  18. 以校務研究推動大學社會責任臺灣教育評論月刊,9(2),18-21。(2020, Feb.)
  19. 大學生學習成效評估系統與基礎能力檢測系統在中山大學的發展與應用。海外華人校務研究協會電子報(Overseas Chinese Association for Institutional Research, OCAIR)。(2019, Sep.)
  20. 全球瞭望台:全國學生資料交換機構之介紹評鑑雙月刊,75,48-51。(2018, Sep.)
  21. A study on effects of financial aid on student persistence in dual enrollment and advanced placement participation. Journal of College Student Retention: Research, Theory & Practice, 20(1), 1-24. (2018, Jan.)(Scopus)
  22. 校務治理:國際校務研究合作與IR專業發展評鑑雙月刊,69,36-39。(2017, Sep.)
  23. 建立以數據驅動教育決策的學生學習成效平台(Institutional Research: Use Planning and Assessment to Measure Student Learning Outcomes)。教育研究月刊,280,17-29。(2017, Aug.)
  24. 運用校務研究管理高等教育之策略分析臺灣校務研究專業協會通訊(TAIR Newsletter),5。(2017, Mar.)
  25. 校務治理:使用學習成效(SELF-COLA)評估大學生學習經驗評鑑雙月刊,66,29-32。(2017, Mar.)
  26. 焦點話題:校務研究與內部品質保證評鑑雙月刊,65,9-12。(2017, Jan.)


book 研討會

  1. Undergraduate Students’ Perspectives on the 108 Curriculum – the Case of S University’s M Department Students. Taiwan Association for Institutional Research (TAIR) International Conference. (2024, Feb.)
  2. Investigating the Effectiveness of Dual-Degree Programs: the Case of National Sun Yat-sen University. Taiwan Association for Institutional Research (TAIR) International Conference. (2024, Feb.)
  3. Assessment of student learning experiences in EMI courses: The example of National Sun Yat-sen University in Taiwan. HERA 2023 Conference. (2023, Jun.)
  4. Higher Education Student Mental Health Amid the COVID-19 Pandemic in Taiwan. Taiwan Association for Institutional Research (TAIR) International Conference (Virtual), Online. (2022, Feb.)
  5. English-Medium Instruction in Higher Education: A Case Study from Taiwan. SEAAIR 21st Annual Conference (Virtual), Online. (2021, Nov.)
  6. Strategic Alliances in Institutions of Higher Education to Promote Sustainable Development Goals: A Case Study of Two Universities in Taiwan. SEAAIR 21st Annual Conference (Virtual), Online. (2021, Nov.)
  7. Assessing the effects of IR policy on student learning outcomes in Taiwan. AIR Forum Virtual, USA. (2021, Feb.)
  8. Higher Education Internationalization in Indonesia: Opportunities and Challenges. The 3rd International Conference of Taiwan Association for Institutional Research (TAIR), Online, Taiwan. (2021, May.)
  9. Survival analysis and institutional research. Panel session at the conference of 3th Taiwan Association for Institutional Research (TAIR). National Sun Yet-sen University, Kaohsiung, Taiwan. (2020, Jan)
  10. The investigation of the relationship between student learning motivations and post-graduation performance. Presentation at the conference of 3th Taiwan Association for Institutional Research (TAIR). National Sun Yet-sen University, Kaohsiung, Taiwan. (2020, Jan)
  11. The investigation of the influence of self-control and career planning on practicability for first-year graduate students. Paper presentation at 19th SEAAIR, Taipei, Taiwan. (2019, Sep)
  12. Investigating the Effects of Interdisciplinary Programs in a Research-Intensive University. Paper presentation at 19th SEAAIR, Taipei, Taiwan. (2019, Sep)
  13. Examining aspirations for graduate education during college. Paper presentation at the 48th European Higher Education Society Linking research, policy and practice (EAIR), Leiden University, Netherlands. (2019, Aug)
  14. Investigating geographic opportunities in higher education by using Carnegie classification in higher education. Poster presented at 59th Association for Institutional Research (AIR), Denver, CO, USA. (2019, May)
  15. Making graduation matters: Initial evidence and implications for policy and research. Discussion group at the 59th Association for Institutional Research (AIR), Denver, CO, USA. (2019, May)
  16. Student success: Seeking data-based evidence for policy implications. Paper presented at Association for Institutional Research (AIR), Orlando, FL. (2018, May)
  17. Assessing students’ learning experiences and first-year outcomes at a research university. Poster presented at Association for Institutional Research (AIR), Washington, D.C.. (2017, May)
  18. The effects on employability of students’ demographic characteristics, majors, and learning experience at a research university. Poster presented at Association for Institutional Research (AIR), Washington, D.C.. (2017, May)
  19. Building Capacity in IR and Decision Support. Panel presented at Association for Institutional Research (AIR), Washington, D.C.. (2017, May)
  20. Self-COLA: Assessing students’ learning experiences and first-year outcomes at a research university. Presentation at the 2016 International conference: Higher education institutional research, Taipei, Taiwan. (2016, Nov)
  21. An Exploratory Study on the Relationship between Students’ Learning Outcomes and Career Performances of National Sun Yat-sen University. Paper presented at the 2016 International Conference on Institutional Research in Taiwan, Taichung, Taiwan. (2016, May)


book 專書

  1. 初探學習動機的改變對就業表現之影響—以中山大學為例。臺灣校務研究之學生就業與發展(100-123)。臺北:秀威資訊科技。(2020)
  2. 標竿比較在美國大學校務研究的應用。各國大學品質保證與校務研究(45-68)。臺北:高等教育。(2019)
  3. 從學術研究到校務研究:以美國校務研究發展為例。臺灣校務研究理論與技術(24-35)。臺北:高等教育。(2018)
  4. 綜合案例(IR之建置與應用):中山大學篇。臺灣校務研究實務(43-60)。臺北:高等教育。(2018)
  5. A focus on building capacity for IR and decision support in Asia (China, Korea, Japan, and Taiwan). In Webber, K. & A. Calderon (Eds.), Institutional research and planning in higher education: Global themes and contexts (pp. 241-257). New York, NY: Routledge Press/Taylor & Francis. (2018)


發佈單位: 校務研究辦公室
最後更新日期: 2024-04-10

**Task**
Starting at the line with "O=C(/C=C\c1ccc(Cl)cc1)Cc1cccs1,4.1", write out the rest of the lines further down.

**Data**
____________
## Enthalpies of isomers of C14H11ClOS (calculated, gas phase, 298.15 K, from a machine-learned potential, ±0.3 kcal/mol)

isomer,enthalpy above the lowest of these (kcal/mol)
O=C(/C=C\c1ccc(Cl)cc1)Cc1cccs1,4.1
O=C(/C=C/c1ccc(Cl)cc1)Cc1cccs1,0.0
____________

**Answer**
O=C(/C=C\c1ccc(Cl)cc1)Cc1cccs1,4.1
O=C(/C=C/c1ccc(Cl)cc1)Cc1cccs1,0.0